Some Minnehaha County officials recently toured SDN Communications’ Data Center in rural Sioux Falls, and they were impressed by the locked-down, high-security facility.
The 25,000-square-foot, bunker-like Data Center just northwest of Sioux Falls provides secure space for servers and other equipment so that SDN and some of its clients can back up their valuable electronic information.
Two groups of officials – about 15 in all - toured the Data Center in recent weeks. As noted by Vernon Brown, SDN’s vice president of marketing and community relations, the Data Center’s development represents Minnehaha County’s first successful TIF project.
TIF stands for tax increment financing. That’s a legal tool that allows local governments to divert expected increases in future tax revenue generated by a development to elements of the project that benefit the public.
“It’s been a successful project, and we wanted to show you what we’ve done,” Brown told visitors to the center.
The Data Center opened in late 2011. Since the creation of the TIF in 2010, employment at SDN has increased by about 30 employees to 160 workers, excluding interns. The figure also excludes the possible employment growth of SDN clients served by the Data Center.
Protecting information is what the Data Center is all about. It was built beyond the area’s 500-year flood plain but is close to Interstates 90 and 29. The windowless walls, which are made of foot-thick, precast concrete, were built to withstand wind speeds exceeding 200 miles an hour. Access to the building is limited, and the structure is under remote surveillance 24 hours a day.
To help ensure continued operations, the Data Center has redundant power feeds. The equipment operates in a temperature-controlled environment. Interestingly, South Dakota’s potential for cold weather is plus for data centers because equipment within the buildings give off so much heat the interiors have to be cooled.
The multimillion-dollar Data Center was built to serve a backup location for SDN and client businesses to store servers and other equipment. If SDN’s main data center in Sioux Falls was damaged in a natural disaster, for example, it would allow the company to keep storing and processing information.
Gerald Beninga, vice chairman of the Minnehaha County Commission, was among the officials who were pleased with what they saw on the tour.
“Frankly, I was very impressed,” Beninga said. “They provide a very unique service with a huge responsibility for the information systems we use in our businesses and personal life.”
Beninga says the county made a great move to encourage rural development when it created the TIF district for the project.
“SDN has done an awesome job putting all of the pieces together,” he said.
Commissioner Dick Kelly said he generally questions government use of TIFs to encourage development. However, he was “extremely impressed” by how the SDN’s TIF project came together.
<<<
Relaxed crystal structure (computed, ±0.03 eV/atom)

Ba3In2WO9
Space group P-3m1 (No. 164), 15 atoms in the conventional cell
Cell: a = 5.850 Å, c = 7.170 Å
Ba ×1 at 0.0000 0.0000 0.5000; neighbours 12 O at 2.92–2.95 Å
Ba ×2 at 0.6667 0.3333 0.8138; neighbours 12 O at 2.81–3.02 Å
In ×2 at 0.6667 0.3333 0.3330; neighbours 6 O at 2.07–2.21 Å
W ×1 at 0.0000 0.0000 0.0000; neighbours 6 O at 1.92 Å
O ×6 at 0.6881 0.8440 0.8475; neighbours 1 W at 1.92 Å, 1 In at 2.21 Å, 4 Ba at 2.94–3.02 Å
O ×3 at 0.0000 0.5000 0.5000; neighbours 2 In at 2.07 Å, 4 Ba at 2.81–2.92 Å
Volume 212.5 Å³ per formula unit, formation energy -2.657 eV/atom
Same arrangement of atoms: Ba3MnTa2O9, Ba3In2UO9, Ba3Lu2MoO9, Sr3ZnTa2O9

* * *

# Relaxed crystal structures (calculated, ±1.2 kcal/mol per atom)

H14B6P2N2O19
Space group P-1 (No. 2), 43 atoms in the conventional cell
Cell: a = 4.363 Å, b = 9.249 Å, c = 10.951 Å, α = 89.08 °, β = 84.90 °, γ = 85.17 °
B ×2 at 0.1177 0.7088 0.2716
B ×2 at 0.8229 0.7025 0.4749
B ×2 at 0.8058 0.9212 0.3564
P ×2 at 0.6605 0.6187 0.1427
H ×2 at 0.2214 0.2214 0.1187
H ×2 at 0.1998 0.4659 0.4122
H ×2 at 0.9330 0.3236 0.1887
H ×2 at 0.4415 0.9021 0.5869
H ×2 at 0.9924 0.1531 0.2367
H ×2 at 0.2375 0.2751 0.2652
H ×2 at 0.5350 0.4085 0.0764
N ×2 at 0.1002 0.2409 0.2020
O ×2 at 0.4563 0.6915 0.2501
O ×2 at 0.6203 0.4513 0.1497
O ×2 at 0.9949 0.6301 0.1726
O ×2 at 0.5989 0.6774 0.0190
O ×2 at 0.0127 0.8607 0.2701
O ×2 at 0.0323 0.6387 0.3897
O ×2 at 0.2818 0.3644 0.4200
O ×2 at 0.3030 0.9372 0.6569
O ×2 at 0.7087 0.8460 0.4619
O ×1 at 0.0000 0.0000 0.0000
Volume 438.6 Å³ per formula unit, formation energy -1689 kcal/mol

---

VH5BP2NO9
Space group P2_1/c (No. 14), 76 atoms in the conventional cell
Cell: a = 9.397 Å, b = 8.183 Å, c = 9.697 Å, β = 103.16 °
V ×4 at 0.2858 0.3487 0.5678
B ×4 at 0.1689 0.9328 0.8109
P ×4 at 0.0774 0.2544 0.7818
P ×4 at 0.4231 0.0615 0.7960
H ×4 at 0.7763 0.1347 0.6020
H ×4 at 0.3624 0.9529 0.3494
H ×4 at 0.3301 0.9965 0.5098
H ×4 at 0.8938 0.4047 0.4984
H ×4 at 0.3946 0.8117 0.4777
N ×4 at 0.3278 0.5933 0.9354
O ×4 at 0.3152 0.9142 0.7860
O ×4 at 0.8742 0.7716 0.5586
O ×4 at 0.1874 0.9470 0.9669
O ×4 at 0.4254 0.4910 0.6953
O ×4 at 0.0938 0.4251 0.2370
O ×4 at 0.9091 0.2174 0.2372
O ×4 at 0.3826 0.3480 0.1540
O ×4 at 0.1535 0.1284 0.2029
O ×4 at 0.4130 0.3325 0.4219
Volume 181.5 Å³ per formula unit, formation energy -854 kcal/mol


# MgH15B3O13 polymorphs (±5 kcal/mol)

a) P-1, 243.9 Å³ per formula unit, energy above the lowest 0.0 kcal/mol; a = 6.384 Å, b = 8.274 Å, c = 10.570 Å, α = 106.0 °, β = 98.9 °, γ = 109.2 °
   Mg: 6 O at 2.00–2.13 Å
   B: 3 to 4 O at 1.36–1.51 Å
   H: 1 O at 0.97–0.98 Å
   O: 0 to 2 H at 0.97–0.98 Å, 0 to 2 B at 1.36–1.51 Å, 0 to 1 Mg at 2.00–2.13 Å
b) P2_1/c, 250.9 Å³ per formula unit, energy above the lowest 0.9 kcal/mol; a = 6.778 Å, b = 12.957 Å, c = 11.797 Å, β = 104.4 °
   Mg: 6 O at 2.02–2.13 Å
   B: 3 to 4 O at 1.36–1.52 Å
   H: 1 O at 0.96–0.99 Å
   O: 0 to 2 H at 0.96–0.99 Å, 0 to 2 B at 1.36–1.52 Å, 0 to 1 Mg at 2.02–2.13 Å


# B5H9 polymorphs (±7 meV/atom)

A) P4_3, 123.5 Å³ per formula unit, relative energy 0 meV/atom
   B: 1 to 3 H at 1.18–1.35 Å, 3 to 4 B at 1.69–1.79 Å
   H: 1 to 2 B at 1.18–1.35 Å
B) P4_1, 123.5 Å³ per formula unit, relative energy 0 meV/atom
   B: 1 to 3 H at 1.18–1.35 Å, 3 to 4 B at 1.69–1.79 Å
   H: 1 to 2 B at 1.18–1.35 Å
C) I4mm, 128.3 Å³ per formula unit, relative energy 2 meV/atom
   B: 1 to 3 H at 1.18–1.34 Å, 3 to 4 B at 1.69–1.79 Å
>>>
(end of the data)
“The value of SDN to the whole state of South Dakota is huge,” Kelly said. “It’s providing a resource to us. And as this city grows, we’re going to have more and more need for this kind of facility.”
Indeed, SDN executives already are discussing possibly developing additional data centers on the company’s 66-acre tract of rural property.
Marc Feinstein, a former state legislator and candidate for the County Commission, said that in terms of cybersecurity, SDN obviously has done its homework from both an environmental and structural standpoint.
“It’s just fascinating, considering the way the world has grown into the digital age. SDN has been able to be right on top of it,” he said.
County Commissioner Jean Bender joked after a tour that she only understood about a hundredth of what she’d seen and heard but she does understand it importance.
“It was fascinating,” she said. “It felt like I was in a high-tech movie.”